They have not heard about NASA plans to put people back on the moon. They think it is a good thing and we’re surprised that money was what keeps us from going back. They think that NASA needs to get the word out on social media. (I see lots of things from NASA and others on social media. But these system are highly tuned to each individual interested. If you are interested in space, then you see space stuff. If you are not, then you don’t. To get the word out across interest groups requires person to person connections. Do the people in your like know that we are going back to the moon?). They would both go if they could.
1798 – Karastin
Karastin had heard about NASA’s 2024 plan to land people on the moon. She is a geologist and is excited to see it happen.
1799 – Ejaz
-- a data listing --
+++
Calculated bond strengths (isolated molecules, 298.15 K, some bonds left out, machine-learned potential, ±0.5 kcal/mol)

C=C(C)C(O)C(=O)CO

bond: radicals formed; bond dissociation enthalpy (kcal/mol)
- C-C: C=[C]C(O)C(=O)CO + [CH3]; 102.1
- C-C: C=[C]C + O=C([CH]O)CO; 80.9
- C-O: C=C(C)[CH]C(=O)CO + [OH]; 78.3
- C-C: C=C(C)[CH]O + O=[C]CO; 70.2
- C-C: C=C(C)C(O)[C]=O + [CH2]O; 85.0
- C-O: [CH2]C(=O)C(O)C(=C)C + [OH]; 88.6
- C-H: [CH]=C(C)C(O)C(=O)CO + [H]; 112.4
- C-H: [CH2]C(=C)C(O)C(=O)CO + [H]; 89.4
- C-H: C=C(C)[C](O)C(=O)CO + [H]; 74.2
- O-H: C=C(C)C([O])C(=O)CO + [H]; 108.4
- C-H: C=C(C)C(O)C(=O)[CH]O + [H]; 80.3
- O-H: C=C(C)C(O)C(=O)C[O] + [H]; 108.5

C=C(C)C(O)C(C)=O

- C-C: C=[C]C(O)C(C)=O + [CH3]; 101.6
- C-C: C=[C]C + CC(=O)[CH]O; 80.7
- C-O: C=C(C)[CH]C(C)=O + [OH]; 81.5
- C-C: C=C(C)[CH]O + C[C]=O; 68.5
- C-C: C=C(C)C(O)[C]=O + [CH3]; 88.4
- C-H: [CH]=C(C)C(O)C(C)=O + [H]; 112.2
- C-H: [CH2]C(=C)C(O)C(C)=O + [H]; 89.3
- C-H: C=C(C)[C](O)C(C)=O + [H]; 75.1
- O-H: C=C(C)C([O])C(C)=O + [H]; 107.4
- C-H: [CH2]C(=O)C(O)C(=C)C + [H]; 96.2

C=C(C)CC(=O)C(O)c1ccncc1

- C-C: C=[C]CC(=O)C(O)c1ccncc1 + [CH3]; 100.9
- C-C: C=[C]C + [CH2]C(=O)C(O)c1ccncc1; 93.1
- C-C: [CH2]C(=C)C + O=[C]C(O)c1ccncc1; 74.8
- C-C: C=C(C)C[C]=O + O[CH]c1ccncc1; 69.8
- C-O: C=C(C)CC(=O)[CH]c1ccncc1 + [OH]; 82.0
- C-C: C=C(C)CC(=O)[CH]O + [c]1ccncc1; 84.0
- C-H: [CH]=C(C)CC(=O)C(O)c1ccncc1 + [H]; 112.4
- C-H: [CH2]C(=C)CC(=O)C(O)c1ccncc1 + [H]; 88.8
- C-H: C=C(C)[CH]C(=O)C(O)c1ccncc1 + [H]; 82.3
- C-H: C=C(C)CC(=O)[C](O)c1ccncc1 + [H]; 76.2
- O-H: C=C(C)CC(=O)C([O])c1ccncc1 + [H]; 107.0
- C-H: C=C(C)CC(=O)C(O)c1[c]cncc1 + [H]; 113.0
- C-H: C=C(C)CC(=O)C(O)c1c[c]ncc1 + [H]; 107.3

C=CCC(=O)C(O)N(C)C

- C-C: [CH]=C + [CH2]C(=O)C(O)N(C)C; 93.8
- C-C: [CH2]C=C + CN(C)C(O)[C]=O; 72.7
- C-C: C=CC[C]=O + CN(C)[CH]O; 80.5
- C-O: C=CCC(=O)[CH]N(C)C + [OH]; 80.0
- C-N: C=CCC(=O)[CH]O + C[N]C; 66.0
- C-N: C=CCC(=O)C(O)[N]C + [CH3]; 80.6
- C-H: [CH]=CCC(=O)C(O)N(C)C + [H]; 111.2
- C-H: C=[C]CC(=O)C(O)N(C)C + [H]; 108.6
- C-H: C=C[CH]C(=O)C(O)N(C)C + [H]; 80.7
- C-H: C=CCC(=O)[C](O)N(C)C + [H]; 78.1
- C-H: [CH2]N(C)C(O)C(=O)CC=C + [H]; 94.4

C=CCC(=O)C(O)Oc1ccccc1

- C-C: [CH]=C + [CH2]C(=O)C(O)Oc1ccccc1; 94.0
- C-C: [CH2]C=C + O=[C]C(O)Oc1ccccc1; 73.4
- C-C: C=CC[C]=O + O[CH]Oc1ccccc1; 81.8
- C-O: C=CCC(=O)[CH]Oc1ccccc1 + [OH]; 89.6
- C-O: C=CCC(=O)[CH]O + [O]c1ccccc1; 53.3
- C-O: C=CCC(=O)C([O])O + [c]1ccccc1; 98.3
- C-H: [CH]=CCC(=O)C(O)Oc1ccccc1 + [H]; 111.5
- C-H: C=[C]CC(=O)C(O)Oc1ccccc1 + [H]; 108.3
- C-H: C=C[CH]C(=O)C(O)Oc1ccccc1 + [H]; 80.3
- C-H: C=CCC(=O)[C](O)Oc1ccccc1 + [H]; 81.6
- O-H: C=CCC(=O)C([O])Oc1ccccc1 + [H]; 105.4
- C-H: C=CCC(=O)C(O)Oc1[c]cccc1 + [H]; 113.6
- C-H: C=CCC(=O)C(O)Oc1c[c]ccc1 + [H]; 112.7
- C-H: C=CCC(=O)C(O)Oc1cc[c]cc1 + [H]; 113.8

C=CCC(=O)C(O)c1ccc(Cl)cc1

- C-C: [CH]=C + [CH2]C(=O)C(O)c1ccc(Cl)cc1; 94.7
- C-C: [CH2]C=C + O=[C]C(O)c1ccc(Cl)cc1; 73.2
- C-C: C=CC[C]=O + O[CH]c1ccc(Cl)cc1; 70.2
- C-O: C=CCC(=O)[CH]c1ccc(Cl)cc1 + [OH]; 81.0
- C-C: C=CCC(=O)[CH]O + Clc1cc[c]cc1; 85.4
- C-Cl: C=CCC(=O)C(O)c1cc[c]cc1 + [Cl]; 97.4
- C-H: [CH]=CCC(=O)C(O)c1ccc(Cl)cc1 + [H]; 111.8
- C-H: C=[C]CC(=O)C(O)c1ccc(Cl)cc1 + [H]; 109.0
- C-H: C=C[CH]C(=O)C(O)c1ccc(Cl)cc1 + [H]; 80.4
- C-H: C=CCC(=O)[C](O)c1ccc(Cl)cc1 + [H]; 75.5
- O-H: C=CCC(=O)C([O])c1ccc(Cl)cc1 + [H]; 107.1
- C-H: C=CCC(=O)C(O)c1[c]cc(Cl)cc1 + [H]; 113.2
- C-H: C=CCC(=O)C(O)c1c[c]c(Cl)cc1 + [H]; 114.5

C=CCC(O)C(=O)CC

- C-C: [CH]=C + [CH2]C(O)C(=O)CC; 100.7
+++
“Did you know there is ice on the poles of the moon?”
“I didn’t!”
“The moon has a 1 degree tilt relative to the sun, and it has deep craters on the moon that have permanently shadowed areas that are colder than Pluto. Over billions of years comets and wet meteors have impacted the moon and water molecules have ended up in these regions and have been trapped.”
“Wow! I can’t believe I didn’t know that.”
“Well I don’t know who is playing in the super bowl, so we all have our own blind spots”
Within 1799 days we will have people walk on the moon again. And we will learn more about the water ice and how to extract it to help in our exploration efforts.
1800 – Rama
“We need to work on developing the character of humanity”. There are 1800 days between now and the end of 2024 by which time NASA has set the goal of landing people on the moon again. I talked to Rama about it. He thinks that we need to develop our character as a society. We should learn to get along with each other and to respect each other. “Technology has given us great capability but we have not developed enough to use it wisely”
Rama asked me what I thought was the best thing that space has given to us. For me it would be “perspective”. We are a mere speck in the cosmos. The universe does not revolve around the earth. Rather the earth is just one of billions of worlds.
Also, the world is not naturally divided between nations. It all flows together. We should work on making life better for all humanity.
1801 – Orze
Within 1801 days NASA will have people on the moon again. I talked to Orze today about that. Like 90% of the people I have interviewed, he had not heard about it. This is amazing considering that we live in Houston (literally the first word said from the moon during the Apollo program). NASA needs to do more to get the word out.
Orze is excited to see us going back. He would go if he could. He thinks it would be a great experience. He also thinks that it will have positive benefits here on earth.
1802 – Christa
I talk about the moon a lot! Last night I went to a lecture at Rice University by David Kring, Ph.D., Senior Staff Scientist at Lunar and Planetary Institute. There is so much we learned by the few rocks that the Apollo astronauts brought back. There is so much more we have to learn.
The permanently shaded areas (PSAs) are colder than the surface of Pluto. They have captured ices from comet and wet meteor impacts for billions of years. You have heard about the water ice. But last night I learned there should be many other ices. CO2 and NH4. We can grow plants and make methane on the moon! And there are so many different areas that we have not explored.
I talked to Christa about us going to the moon. As my sister, she has heard me talk about our trip to the moon many times. I think she will be excited to see it actually happen. She would go if she could. So would I. Ad Luna!
NASA needs to figure out how to get its plans to land on the moon in the news. Not many people outside of the space community know about it. I talked to Rebekah, Destiny, and Devonte about it and it was the first they heard about it. They are excited, and would go if they could. They think we need to get out there and explore.
1804 – Ritu
Ritu and I talked about the benefits of this project. I work from home and can easily go for a while only interacting with the people at my house. Today was one of those days. It wasn’t supposed to be. I had a flying lesson scheduled and a tennis social. Both were cancelled because of the weather.
Ritu has heard about NASA’s plans to land people on the moon in 2024 from me. She thinks it is a good thing. She would go if it was economical. She is not sure if humanity will be beyond earth in 500 years. It seems like science fiction now, but air travel, the iPhone, and many of the things we use everyday once were unimaginable.
1805 – Hyunmee
Hyunmee had heard about NASA’s plans to go to the moon in 2024 as part of the Artemis program. She was reading about the Korean American that was part of the 13 astronauts that had graduated the Friday before last. She thinks it is good that we are going and exploring. She is a geologist and thinks it would be good if we did send a geologist but at the same time it is not necessary if the astronauts can bring back many rocks. She would go to the moon if it was possible.
1806 – Franz
Franz supports everything that NASA does. But he had not heard about the plans to send people back to the moon in 2024. NASA needs to advertise more for him to know about it. Franz has heard about that group that was sending people to Mars, and he would go to the moon or to Mars if that was an option.